Is it Time to Give Up on Management Development Training, or Should We Just Shift Our Focus More Towards Employees?
-- calculated results --
'''
## Isomers of C13H15N3 (calculated, isolated molecules, 298.15 K, ±0.7 kcal/mol)

{"isomer": "CC(C)c1nccc(-c2ccc(N)cc2)n1", "relative_enthalpy_kcal_per_mol": 0.0}
{"isomer": "NCc1c2c(cc3cncnc13)CCCC2", "relative_enthalpy_kcal_per_mol": 2.9}
{"isomer": "Cc1cc(N(C)C)nc(-c2ccccc2)n1", "relative_enthalpy_kcal_per_mol": 4.4}
{"isomer": "CN(C)c1ccnc(Cc2ccccc2)n1", "relative_enthalpy_kcal_per_mol": 11.9}
{"isomer": "CN(C)c1ncc(Cc2ccccc2)cn1", "relative_enthalpy_kcal_per_mol": 14.1}
{"isomer": "CN(C)c1ncccc1-c1ccc(N)cc1", "relative_enthalpy_kcal_per_mol": 14.6}
{"isomer": "CC(C)[C@](N)(C#N)Cc1ccc(C#N)cc1", "relative_enthalpy_kcal_per_mol": 15.7}
{"isomer": "CN(C)c1cnc(Cc2ccccc2)cn1", "relative_enthalpy_kcal_per_mol": 21.6}
{"isomer": "C=Cc1ccccc1CCCc1nc[nH]n1", "relative_enthalpy_kcal_per_mol": 24.7}
{"isomer": "NCc1cccc(CCc2ccnnc2)c1", "relative_enthalpy_kcal_per_mol": 35.9}
{"isomer": "CN(C)c1ccc(Cc2ccccc2)nn1", "relative_enthalpy_kcal_per_mol": 39.0}
{"isomer": "C[C@H](c1ccc(N)cc1)n1ncc2c1CC2", "relative_enthalpy_kcal_per_mol": 60.5}
'''
-- end --
The sad reality is that many managers are ill-equipped to do the job of managing people. They might be great at setting up spreadsheets and planning work rotas, but are often less great at communication, providing support and reassurance, making sensible decisions, giving constructive feedback and empowering their people to be their best. Employee survival, in such environments means being better able to cope with imperfect (or even incompetent) managers.
For years, we’ve sought to address this problem by putting managers through management development programmes. But is it time to give up on these? Should we just accept that they haven’t really worked?
What’s the Alternative?
(simulation data from elsewhere)
=====
Calculated enthalpies of homolysis of CC(C)(Br)CBr (gas phase, 298.15 K, ±0.4 kcal/mol)

bond: radicals formed; enthalpy of homolysis (kcal/mol)
- C-Br: C[C](C)CBr + bromine atom ([Br]); 65.9
- C-Br: [CH2]C(C)(C)Br + bromine atom ([Br]); 69.0
- C-C: methyl radical ([CH3]) + C[C](Br)CBr; 86.3
- C-C: C[C](C)Br + [CH2]Br; 88.2
- C-H: CC(C)(Br)[CH]Br + hydrogen atom ([H]); 97.9
- C-H: [CH2]C(C)(Br)CBr + hydrogen atom ([H]); 100.1

* * *

Geometry of O=S(=O)(N[C@@H]1CO[C@H]2SCC[C@@H]2C1)c1nc2c(s1)CCS2, C12H16N2O3S4 (calculated, isolated molecules, Å, at the energy minimum)

Rotational constants (GHz): 0.328, 0.133, 0.107

37
O=S(=O)(N[C@@H]1CO[C@H]2SCC[C@@H]2C1)c1nc2c(s1)CCS2 C12H16N2O3S4
H -3.976 -3.936 -1.148
C 1.891 1.741 0.684
H -0.433 0.444 0.945
C 1.979 3.063 -1.309
H 0.911 3.800 -3.000
S -4.221 -2.367 0.668
C -2.583 -1.948 1.320
C 2.899 3.061 -3.507
C -1.301 -0.558 2.623
N 2.352 1.002 -0.291
O -2.591 -0.752 2.061
C 2.397 1.765 -1.416
O 0.779 1.995 2.954
H -2.241 -2.761 1.975
S 2.854 1.288 -3.040
H -1.509 -3.023 -1.715
H 3.916 3.414 -3.349
S 1.741 1.140 2.343
N 1.090 -0.331 2.174
C -0.227 -0.453 1.538
H -1.338 0.361 3.202
H 0.076 -2.551 1.154
S 1.472 3.365 0.292
H -1.976 -0.935 -0.420
H 2.228 4.867 -2.500
C -3.535 -2.970 -0.921
H 0.457 -1.498 -0.218
O 3.046 0.962 2.877
C -2.014 -3.040 -0.749
H -1.047 -1.390 3.292
C -0.244 -1.660 0.603
H 2.645 3.149 -4.560
H 1.786 -0.997 1.865
C 1.925 3.826 -2.594
C -1.669 -1.842 0.111
H -1.735 -3.963 -0.236
H -3.802 -2.267 -1.708
=====
As a designer and deliverer of such Management Development programmes, I’d like to think that I have a better success rate than most. I’ve seen young managers transformed by access to focussed and learner-led development. But I increasingly wonder if, whilst turning our attention to managers, we’ve been missing a trick.
What would happen if we started to turn our focus away from managers and more towards employees?
Dealing with a bad manager, even if they are nice people, is tough. We have expectations of people in management positions and it’s not nice when those expectations are thwarted. We keep hoping our manager will change, get better, or leave. But in the meantime, we’re left to contend with varying degrees of incompetence. Sometimes it turns nasty, in which case were moving into the whole new territory of bullying, but that’s not what I’m talking about here. I’m talking about managers who are essentially good people but out of their depth when it comes to managing people.
We all have difficult relationships, and sometimes we can walk away from them. When the poor relationship is with our manager, it’s costly to walk away. So, we need to become more adept at managing manager relationships. In essence, we need Management Survival Training.
It’s a provocative idea and no doubt flawed in many respects, but that shouldn’t stop us exploring it. One challenge is, who would pay for a course called ‘How to Survive Your Manager?’ Once a company reaches the point where it accepts it might need such training for its staff, it might be more inclined to get rid of the poor manager rather than help staff cope with him/her. But I think this is shooting themselves in the foot. Even poor managers aren’t ALL bad. They have skills and experience that is often valuable to the business and they might be fulfilling a vital technical function. Their weakness is probably around their interactions with people, and the training they receive on this only delivers small, slow, marginal gains.
Unrelated to the page above, a table of results:
Computed electron affinities of radicals (gas phase, 298.15 K, ±0.02 eV)

radical: anion, electron affinity (eV)
COC([O])C(O)CCF: COC([O-])C(O)CCF, 3.059
COC(O)C([O])CCF: COC(O)C([O-])CCF, 2.919
CCc1ccc([S])[nH]1: CCc1ccc([S-])[nH]1, 1.827
CCC1=CC=C(S)[N]1: CCc1ccc(S)[n-]1, 2.089
[CH2]S(=O)(=O)c1cc(C)[nH]n1: [CH2-]S(=O)(=O)c1cc(C)[nH]n1, 2.175
CC1=CC(S(C)(=O)=O)=N[N]1: Cc1cc(S(C)(=O)=O)n[n-]1, 3.708

* * *

Conformers, calculated (isolated molecules, atoms numbered as in the SMILES, hydrogens last, ±0.1 kcal/mol)

CS(=O)(=O)[C@@H]1CN1C(=O)O

conformer  shape                                                    ΔE (kcal/mol)
1          C1-S2-C5-C6 150°; C6-N7-C8-O9 -136°; N7-C8-O10-H17 176°  0.00
2          C1-S2-C5-C6 131°; C6-N7-C8-O9 -44°; N7-C8-O10-H17 176°   0.94
3          C1-S2-C5-C6 156°; C6-N7-C8-O9 44°; N7-C8-O10-H17 -177°   1.34
4          C1-S2-C5-C6 -110°; C6-N7-C8-O9 -32°; N7-C8-O10-H17 2°    4.32
5          C1-S2-C5-C6 -81°; C6-N7-C8-O9 -137°; N7-C8-O10-H17 176°  5.30

C#Cc1cc2cccc(C3CC3)c2[nH]1

conformer  shape                ΔE (kcal/mol)
1          C8-C9-C10-C11 46°    0.00
2          C8-C9-C10-C11 -144°  1.72

CC(C)(CC=O)C(N)=O

conformer  shape                                                                                                  ΔE (kcal/mol)
1          C1-C2-C4-C5 174°; C2-C4-C5-O6 -2°; C1-C2-C7-N8 106°; C2-C7-N8-H19 172°                                 0.00
2          C1-C2-C4-C5 -51°; C2-C4-C5-O6 -6°; C1-C2-C7-N8 50°; C2-C7-N8-H19 173°; hydrogen bond N8-H···O6 2.00 Å  0.86
3          C1-C2-C4-C5 61°; C2-C4-C5-O6 -117°; C1-C2-C7-N8 14°; C2-C7-N8-H19 179°                                 1.49
4          C1-C2-C4-C5 -61°; C2-C4-C5-O6 0°; C1-C2-C7-N8 61°; C2-C7-N8-H19 -178°                                  2.28
5          C1-C2-C4-C5 -60°; C2-C4-C5-O6 130°; C1-C2-C7-N8 -176°; C2-C7-N8-H19 17°                                3.13

CS(=O)(=O)[C@@H]1CCC[C@H](C(F)(F)F)N1

conformer  shape                                                                             ΔE (kcal/mol)
1          C1-S2-C5-C6 60°; C8-C9-C10-F11 -56°; S2 on C5 equatorial; C10 on C9 equatorial    0.00
2          C1-S2-C5-C6 -173°; C8-C9-C10-F11 172°; S2 on C5 equatorial; C10 on C9 equatorial  0.59
3          C1-S2-C5-C6 -76°; C8-C9-C10-F11 -56°; S2 on C5 equatorial; C10 on C9 equatorial   3.28
4          C1-S2-C5-C6 171°; C8-C9-C10-F11 65°; S2 on C5 equatorial; C10 on C9 equatorial    4.10
5          C1-S2-C5-C6 177°; C8-C9-C10-F11 -174°                                             5.69
 If employees could be taught to change their expectations of their manager in this respect; to become more self-sufficient (or dependent on their colleagues than their manager); then the manager could continue to carry out the parts of the job they are good at without causing disappointment, resentment and frustration because of the areas they aren’t good at.
Whilst I accept that this has the feel of a ‘cop-out’, it does two things that could positively impact the way we work:
1. First, it frees up ‘Managers’ to utilise their strengths in more productive ways
2. Second, it unshackles employees who begin to take on more personal responsibility for managing themselves
There is a third benefit, which is that staff accept the imperfection of their managers and are less-inclined to be aggrieved by it. That has to be a good thing.
This approach has its limitations. It won’t help you deal with an idiotic manager or a psychopath, and neither should you have to. This is where the company has to take responsibility for your welfare and, if they don’t take the right steps to protect you, your final option is to do what so many people do, which is to leave.
However, where you find yourself with a manager who is well-meaning but socially gauche, or emotionally inept, or frightened of conflict, or inarticulate: it’s possible to manage this situation in a way that causes no harm to either party.